== Material ==
Polymorphs of Ni2ZnSi (computed, machine-learned potential, ±0.6 kcal/mol)

a) P4/mmm, 45.8 Å³ per formula unit, energy above the lowest 0.0 kcal/mol
   Zn: 8 Ni at 2.59 Å, 4 Zn at 2.75 Å
   Si: 8 Ni at 2.35 Å
   Ni: 4 Si at 2.35 Å, 4 Zn at 2.59 Å, 5 Ni at 2.63–2.75 Å

b) Fm-3m, 45.3 Å³ per formula unit, energy above the lowest 1.8 kcal/mol
   Zn: 8 Ni at 2.45 Å, 6 Si at 2.83 Å
   Si: 8 Ni at 2.45 Å, 6 Zn at 2.83 Å
   Ni: 4 Si at 2.45 Å, 4 Zn at 2.45 Å, 6 Ni at 2.83 Å

* * *

Polymorphs of MgZn2Ni3O8 (±7 meV/atom)

A) P1, 139.6 Å³ per formula unit, relative energy 63 meV/atom
   Mg: 5 O at 1.92–2.05 Å
   Zn: 4 to 6 O at 1.89–2.29 Å
   Ni: 6 O at 1.82–2.17 Å
   O: 2 to 3 Ni at 1.82–2.17 Å, 1 to 2 Zn at 1.89–2.29 Å, 0 to 1 Mg at 1.92–2.05 Å
B) C2/m, 146.4 Å³ per formula unit, relative energy 5 meV/atom
   Mg: 6 O at 2.00–2.03 Å
   Zn: 3 O at 1.87–1.95 Å
   Ni: 6 O at 1.88–2.10 Å
   O: 0 to 1 Zn at 1.87–1.95 Å, 2 to 3 Ni at 1.88–2.10 Å, 0 to 1 Mg at 2.00–2.03 Å
C) P1, 136.4 Å³ per formula unit, relative energy 0 meV/atom
   Mg: 6 O at 2.01–2.11 Å
   Zn: 4 O at 1.92–2.09 Å
   Ni: 6 O at 1.85–2.14 Å
   O: 2 to 3 Ni at 1.85–2.14 Å, 0 to 2 Zn at 1.92–2.09 Å, 0 to 1 Mg at 2.01–2.11 Å

* * *

Polymorphs of MgZn2Ni4S8

1) Imm2, 252.9 Å³ per formula unit, relative energy 30 meV/atom; a = 6.535 Å, b = 6.744 Å, c = 11.474 Å
   Mg: 4 S at 2.34–2.47 Å
   Zn: 4 S at 2.32–2.40 Å
   Ni: 5 to 6 S at 2.20–2.63 Å
   S: 2 to 3 Ni at 2.20–2.63 Å, 0 to 1 Mg at 2.34–2.47 Å, 1 Zn at 2.32–2.40 Å

2) R-3m, 245.2 Å³ per formula unit, relative energy 0 meV/atom; a = 6.868 Å, c = 18.008 Å
   Mg: 6 S at 2.55 Å
   Zn: 4 S at 2.25–2.41 Å
   Ni: 6 S at 2.26–2.43 Å
   S: 1 Zn at 2.25–2.41 Å, 3 Ni at 2.26–2.43 Å, 0 to 1 Mg at 2.55 Å

3) C2, 276.0 Å³ per formula unit, relative energy 111 meV/atom; a = 9.290 Å, b = 9.293 Å, c = 7.882 Å, β = 125.8 °
   Mg: 4 S at 2.35 Å
   Zn: 4 S at 2.27–2.55 Å
   Ni: 5 S at 2.22–2.45 Å
   S: 2 to 3 Ni at 2.22–2.45 Å, 1 Zn at 2.27–2.55 Å, 0 to 1 Mg at 2.35 Å

* * *

Polymorphs of ZnNi4O5 (±6 kJ/mol)

a) Immm, 91.4 Å³ per formula unit, relative energy 1.0 kJ/mol
   Zn: 6 O at 2.09–2.12 Å
   Ni: 6 O at 2.08–2.10 Å
   Ni: 6 O at 2.07–2.09 Å
   O: 6 Ni at 2.08 Å
   O: 4 Ni at 2.07–2.09 Å, 2 Zn at 2.12 Å
   O: 2 Zn at 2.09 Å, 4 Ni at 2.10 Å

b) I4/m, 91.4 Å³ per formula unit, relative energy 0.2 kJ/mol
   Zn: 6 O at 2.09–2.12 Å
   Ni: 6 O at 2.07–2.10 Å
   O: 2 Zn at 2.09 Å, 4 Ni at 2.10 Å
   O: 5 Ni at 2.07–2.09 Å, 1 Zn at 2.12 Å

c) C2/m, 91.4 Å³ per formula unit, relative energy 0.0 kJ/mol
   Zn: 6 O at 2.11 Å
   Ni: 6 O at 2.07–2.09 Å
   Ni: 6 O at 2.07–2.10 Å
   O: 6 Ni at 2.09 Å
   O: 4 Ni at 2.07–2.10 Å, 2 Zn at 2.11 Å
   O: 5 Ni at 2.07–2.09 Å, 1 Zn at 2.11 Å

d) R-3m, 91.4 Å³ per formula unit, relative energy 1.5 kJ/mol
   Zn: 6 O at 2.11 Å
   Ni: 6 O at 2.08 Å
   Ni: 6 O at 2.08 Å
   O: 3 Ni at 2.08 Å, 3 Zn at 2.11 Å
   O: 6 Ni at 2.08 Å
   O: 6 Ni at 2.09 Å

* * *

Crystal structure (±0.7 kcal/mol per atom)

### BaZnNiF7
Space group P2_1/c (No. 14), 40 atoms in the conventional cell
Cell: a = 5.458 Å, b = 9.825 Å, c = 9.347 Å, β = 92.17 °
Ba ×4 at 0.7411 0.3153 0.4989; neighbours 12 F at 2.61–3.07 Å
Zn ×4 at 0.2980 0.4002 0.1905; neighbours 5 F at 1.90–2.10 Å
Ni ×4 at 0.8037 0.6135 0.1867; neighbours 6 F at 1.77–2.00 Å
F ×4 at 0.9019 0.4427 0.8770; neighbours 1 Ni at 1.82 Å, 1 Zn at 1.98 Å, 1 Ba at 2.93 Å
F ×4 at 0.6294 0.0538 0.6272; neighbours 1 Ni at 1.97 Å, 1 Zn at 1.98 Å, 1 Ba at 2.91 Å

== Request ==
How many lines above contain "Polymorphs"?

== Reply ==
4